Material:
Enthalpies of isomers, computed (isolated molecules, 298.15 K):

C8H12O2 (±0.2 kcal/mol)

| isomer | enthalpy above the lowest of these (kcal/mol) |
| --- | --- |
| O=CC[C@@]12CC[C@@H]1CCO2 | 0.0 |
| O=CC[C@@]12CC[C@H]1CCO2 | 30.4 |

C6H9F3O4 (±0.6 kcal/mol)

| isomer | enthalpy above the lowest of these (kcal/mol) |
| --- | --- |
| O=C(O)C[C@@H](O)[C@@H](O)CC(F)(F)F | 0.0 |
| CC(=O)OC[C@@H](O)[C@H](O)C(F)(F)F | 12.5 |
| C[C@@H](CO)OC(=O)COC(F)(F)F | 19.3 |
| CC(=O)[C@@H](O)[C@H](O)COC(F)(F)F | 20.6 |
| COC(CC(F)(F)F)(OC)C(=O)O | 24.3 |
| COC(CC(=O)O)(OC)C(F)(F)F | 26.9 |
| CO[C@@H](O)CC(=O)COC(F)(F)F | 31.4 |
| O[C@H](C[C@H]1CO1)[C@@H](O)OC(F)(F)F | 44.9 |

C8H16FN (±0.2 kcal/mol)

| isomer | enthalpy above the lowest of these (kcal/mol) |
| --- | --- |
| CC(C)[C@@H]1CCC[C@@H](F)N1 | 0.0 |
| CC(C)[C@@H]1CCC[C@H](F)N1 | 1.6 |

C4H6F3N (±0.4 kcal/mol)

| isomer | enthalpy above the lowest of these (kcal/mol) |
| --- | --- |
| N=C(CF)CC(F)F | 0.0 |
| C[C@@H]1N[C@H]1C(F)(F)F | 3.5 |
| FC(F)(F)[C@@H]1CCN1 | 4.1 |
| FC[C@@H]1N[C@H]1C(F)F | 18.8 |

C7H9NO2 (±0.5 kcal/mol)

| isomer | enthalpy above the lowest of these (kcal/mol) |
| --- | --- |
| COc1ncccc1CO | 0.0 |
| C#C[C@@H](CCC(C)=O)N=O | 83.3 |

C13H20 (±0.2 kcal/mol)

| isomer | enthalpy above the lowest of these (kcal/mol) |
| --- | --- |
| C=CC[C@H]1C=C[C@@H](C(C)(C)C)C=C1 | 0.0 |
| C=CC[C@H]1C=C[C@H](C(C)(C)C)C=C1 | 0.1 |

C6H11ClS (±0.4 kcal/mol)

| isomer | enthalpy above the lowest of these (kcal/mol) |
| --- | --- |
| S[C@@H]1CCC[C@@H](Cl)C1 | 0.0 |
| S[C@@H]1CCCC[C@H]1Cl | 0.1 |
| C=CC[C@@H](Cl)CCS | 21.2 |
| S[C@@H](Cl)CCC1CC1 | 29.9 |
| ClCCSCC1CC1 | 31.6 |

C17H21NO4 (±0.9 kcal/mol)

| isomer | enthalpy above the lowest of these (kcal/mol) |
| --- | --- |
| COC(=O)OCCc1cnc(C(C)(C)C)c2ccc(O)cc12 | 0.0 |
| O=Cc1cccc(C(=O)O)c1OC[C@@]12CCCN[C@H]1CCC2 | 15.0 |

-----

## Computed effects of one substituent (isolated molecules, 298.15 K, from a machine-learned potential, ±0.5 kcal/mol)

### Bond dissociation enthalpy

{"substituent": "cyano", "molecule": "N#CCOC(=O)C(N)Cl", "product": "[CH2]C#N + NC(Cl)C([O])=O", "bond_dissociation_enthalpy_kcal_per_mol": 78.8}
{"substituent": "ethynyl", "molecule": "C#CCOC(=O)C(N)Cl", "product": "C#C[CH2] + NC(Cl)C([O])=O", "bond_dissociation_enthalpy_kcal_per_mol": 77.6}
{"substituent": "cyclopropyl", "molecule": "NC(Cl)C(=O)OCC1CC1", "product": "NC(Cl)C([O])=O + [CH2]C1CC1", "bond_dissociation_enthalpy_kcal_per_mol": 90.8}
{"substituent": "chloro", "molecule": "NC(Cl)C(=O)OCCl", "product": "NC(Cl)C([O])=O + [CH2]Cl", "bond_dissociation_enthalpy_kcal_per_mol": 87.3}
{"substituent": "aminomethyl", "molecule": "NCCOC(=O)C(N)Cl", "product": "[CH2]CN + NC(Cl)C([O])=O", "bond_dissociation_enthalpy_kcal_per_mol": 94.1}
{"substituent": "mercapto", "molecule": "NC(Cl)C(=O)OCS", "product": "NC(Cl)C([O])=O + [CH2]S", "bond_dissociation_enthalpy_kcal_per_mol": 86.1}
{"substituent": "trifluoromethyl", "molecule": "NC(Cl)C(=O)OCC(F)(F)F", "product": "NC(Cl)C([O])=O + [CH2]C(F)(F)F", "bond_dissociation_enthalpy_kcal_per_mol": 90.3}
{"substituent": "acetyl", "molecule": "CC(=O)COC(=O)C(N)Cl", "product": "[CH2]C(C)=O + NC(Cl)C([O])=O", "bond_dissociation_enthalpy_kcal_per_mol": 85.3}
{"substituent": "nitro", "molecule": "NC(Cl)C(=O)OC[N+](=O)[O-]", "product": "NC(Cl)C([O])=O + [CH2][N+](=O)[O-]", "bond_dissociation_enthalpy_kcal_per_mol": 89.4}

Request:
Count the lines further up that hold "ClCCSCC1CC1".

Reply:
1

Maximize Your Estate and Gift Exclusions Before 2025
In 2022 the Internal Revenue Service maintains a $12.06 million gift and estate exemption as part of the Tax Cuts and Jobs Act of 2017, meaning that you can leave up to $12.06 million to a spouse automatically after death without your spouse incurring a federal estate tax. You could also gift funds up to $12.06 million, at $16,000 per year per individual. A married couple, then, could essentially shield $24.12 million from a federal estate or gift tax collectively.
However, this is not the case after 2025.
Upcoming Estate Planning Changes
For the 2026 tax year, the estate or gift tax exemption is reduced to $6.4 million. At that time, wealth transfer above that threshold could be taxed at the federal level while your beneficiaries could be levied an inheritance tax as well. The effective federal estate and gift tax rate ranges from 18% to 40% depending on the amount of the estate transfer above the untaxable threshold.
In addition, several states also levy estate and inheritance taxes at certain thresholds of wealth transfer at the time of death.
What does this mean for you?
First of all, the federal estate and gift tax and certain state taxes apply to individuals and families with large estates. However, you should check with your CPA if your estate is large enough to be concerned about these taxes at the federal or state level… particularly if the fair market value of your estate includes land holdings, a business or investment stake. In those cases, the value of your estate could more easily surpass that $6.4 million threshold.
The same holds true if you expect to inherit millions from a family member in the future. And, of course, there are those rare individuals who win the lottery.
In these instances, with the help of your attorney and certified public accountant, you can put vehicles in place that will help you reduce your taxable estate and have more control of where your money goes after death.
This includes keeping the funds within the family, starting a foundation or creating any other wealth transfer plan you may have in mind.
Tax Planning Before 2025
It can take several years to put your plans in motion, so start the planning process to reduce the size of your estate now and shelter your wealth from estate or gift tax in the coming years.
First and foremost, you can gift up to $16,000 per year to any and as many individuals as you like without you or the recipient having to report these gifts to the IRS. This strategy reduces how much your estate is worth at fair market value after you die. Your recipients, in turn, could keep that money available for you if needed in the future or they could use it now to support their life and business goals. With gifting, you also don’t have to worry about your beneficiaries being taxed on their inheritance after you die.
The bottom line is to rethink your estate planning for the future if you have a large estate. Don’t put all of your eggs in one basket, as they say. Here are a few other examples you can use to arrange your funds carefully and with purpose, so you can make the most of your estate.
Set aside money through trusts – There are a variety of trust vehicles available to help you allocate and manage money purposefully, thus reducing the value of your estate after death.
For example, when you have children and/or grandchildren, you might not want all of your assets to fall to your spouse exclusively or to make family members wait for their inheritance. Set up different trusts that specify who your assets should go to and when. This can ensure that everyone you care about has their equal share or that the correct administrator has control of your interests when you pass.
Start 529 plans – Set up 529 college funds for your grandchildren to give them a good head start on their careers and their futures.
Set up a foundation – Start a foundation for a cause you care about. This will especially ring true if you yourself have lost a loved one to cancer or another rare disease that you may be able to help find a cure for with your valued endowment.
Pursue philanthropy – Donate an estimable sum to a cause that is already well established to secure your investment.
Update wills and trusts – Bonus: Update your will. Make sure you’ve updated your will to reflect these changes and updates to your estate plan.
Work with your attorney and your certified public accountant at Anglin to set these vehicles in motion. We are always here to help walk you through your tax planning, estate planning or wealth management needs.
Additional insight: Everyone has an estate, whether it is a coin collection or a tract of land. Big or small – and regardless of law changes – estate planning is essentially life planning. In the end, knowing where you’re transferring your assets is essential to planning the trajectory of your life.
You may need to know the value of your assets or business in order to do the aforementioned estate planning. Ask us about our business valuation services to get started.